'''
Bond strengths, calculated (gas phase, 298.15 K, ±1.8 kJ/mol)

CC=NCS(C)(=O)=O

bond: radicals formed, bond dissociation enthalpy (kJ/mol)
- C-C: [CH3] + [CH]=NCS(C)(=O)=O, 394.4
- C-N: CC=[N] + [CH2]S(C)(=O)=O, 326.1
- C-S: [CH2]N=CC + C[S](=O)=O, 253.0
- C-S: CC=NC[S](=O)=O + [CH3], 304.8
- C-H: [CH2]C=NCS(C)(=O)=O + [H], 381.7
- C-H: C[C]=NCS(C)(=O)=O + [H], 413.8
- C-H: CC=N[CH]S(C)(=O)=O + [H], 387.1
- C-H: [CH2]S(=O)(=O)CN=CC + [H], 437.6

CC=NCSC

- C-C: [CH3] + [CH]=NCSC, 384.1
- C-N: CC=[N] + [CH2]SC, 281.6
- C-S: [CH2]N=CC + C[S], 257.2
- C-S: CC=NC[S] + [CH3], 311.4
- C-H: [CH2]C=NCSC + [H], 379.7
- C-H: C[C]=NCSC + [H], 407.4
- C-H: CC=N[CH]SC + [H], 343.5
- C-H: [CH2]SCN=CC + [H], 395.5

CC=NC[N+](=O)[O-]

- C-C: [CH3] + [CH]=NC[N+](=O)[O-], 391.2
- C-N: CC=[N] + [CH2][N+](=O)[O-], 308.5
- C-H: [CH2]C=NC[N+](=O)[O-] + [H], 384.7
- C-H: C[C]=NC[N+](=O)[O-] + [H], 410.2
- C-H: CC=N[CH][N+](=O)[O-] + [H], 361.5
- C-N: [CH2]N=CC + O=[N+][O-], 201.2

CCC=NCC#N

- C-C: [CH3] + [CH2]C=NCC#N, 333.6
- C-C: [CH2]C + [CH]=NCC#N, 384.5
- C-N: CCC=[N] + [CH2]C#N, 273.3
- C-C: [CH2]N=CCC + [C]#N, 445.3
- C-H: [CH2]CC=NCC#N + [H], 428.8
- C-H: C[CH]C=NCC#N + [H], 365.9
- C-H: CC[C]=NCC#N + [H], 408.8
- C-H: CCC=N[CH]C#N + [H], 348.0
'''

Starting at the line with "[H], 410.2", write out the rest of the lines above.

- C-H: C[C]=NC[N+](=O)[O-] + [H], 410.2
- C-H: CC=N[CH][N+](=O)[O-] + [H], 361.5
- C-N: [CH2]N=CC + O=[N+][O-], 201.2

CCC=NCC#N

- C-C: [CH3] + [CH2]C=NCC#N, 333.6
- C-C: [CH2]C + [CH]=NCC#N, 384.5
- C-N: CCC=[N] + [CH2]C#N, 273.3
- C-C: [CH2]N=CCC + [C]#N, 445.3
- C-H: [CH2]CC=NCC#N + [H], 428.8
- C-H: C[CH]C=NCC#N + [H], 365.9
- C-H: CC[C]=NCC#N + [H], 408.8
- C-H: CCC=N[CH]C#N + [H], 348.0

- tickTime=2000
- initLimit=10
initLimit这个配置项是用来配置Zookeeper接受客户端(这里所说的客户端不是用户连接Zookeeper服务器的客户端,而是Zookeeper服务器集群中连接到Leader的Follower 服务器)初始化连接时最长能忍受多少个心跳时间间隔数。 当已经超过10个心跳的时间(也就是tickTime)长度后 Zookeeper 服务器还没有收到客户端的返回信息,那么表明这个客户端连接失败。总的时间长度就是 10*2000=20 秒;
- syncLimit=5
- dataDir=/export/search/zookeeper-cluster/zookeeper-3.4.6-node1/data
- clientPort=2181
- server.A=B:C:D
A是一个数字,表示这个是第几号服务器; B是这个服务器的ip地址; C第一个端口用来集群成员的信息交换,表示的是这个服务器与集群中的Leader服务器交换信息的端口; D是在leader挂掉时专门用来进行选举leader所用。
cat /export/search/zookeeper-cluster/zookeeper-3.4.6-node1/data/myid
server.X 这个数字就是对应 data/myid中的数字。你在3个server的myid文件中分别写入了1,2,3,那么每个server中的zoo.cfg都配 server.1,server.2,server.3 就OK了
bin/zkServer.sh start
bin/zkCli.sh -server IP:2181
1. 启动ZK服务: sh bin/zkServer.sh start
2. 查看ZK服务状态: sh bin/zkServer.sh status
3. 停止ZK服务: sh bin/zkServer.sh stop
4. 重启ZK服务: sh bin/zkServer.sh restart
There are two primary ways of doing this; 1) full restart or 2) rolling restart.
In the full restart case you can stage your updated code/configuration/etc..., stop all of the servers in the ensemble, switch code/configuration, and restart the ZooKeeper ensemble. If you do this programmatically (scripts typically, ie not by hand) the restart can be done on order of seconds. As a result the clients will lose connectivity to the ZooKeeper cluster during this time, however it looks to the clients just like a network partition. All existing client sessions are maintained and re-established as soon as the ZooKeeper ensemble comes back up. Obviously one drawback to this approach is that if you encounter any issues (it's always a good idea to test/stage these changes on a test harness) the cluster may be down for longer than expected.
The second option, preferable for many users, is to do a "rolling restart". In this case you upgrade one server in the ZooKeeper ensemble at a time; bring down the server, upgrade the code/configuration/etc..., then restart the server. The server will automatically rejoin the quorum, update it's internal state with the current ZK leader, and begin serving client sessions. As a result of doing a rolling restart, rather than a full restart, the administrator can monitor the ensemble as the upgrade progresses, perhaps rolling back if any issues are encountered.
In general when determining the number of ZooKeeper serving nodes to deploy (the size of an ensemble) you need to think in terms of reliability, and not performance.
A single ZooKeeper server (standalone) is essentially a coordinator with no reliability (a single serving node failure brings down the ZK service).
A 3 server ensemble (you need to jump to 3 and not 2 because ZK works based on simple majority voting) allows for a single server to fail and the service will still be available.
So if you want reliability go with at least 3. We typically recommend having 5 servers in "online" production serving environments. This allows you to take 1 server out of service (say planned maintenance) and still be able to sustain an unexpected outage of one of the remaining servers w/o interruption of the service.
Write performance actually decreases as you add ZK servers, while read performance increases modestly: http://zookeeper.apache.org/doc/current/zookeeperOver.html#Performance
See this page for a survey Patrick Hunt (http://twitter.com/phunt) did looking at operational latency with both standalone server and an ensemble of size 3. You'll notice that a single core machine running a standalone ZK ensemble (1 server) is still able to process 15k requests per second. This is orders of magnitude greater than what most applications require (if they are using ZooKeeper correctly - ie as a coordination service, and not as a replacement for a database, filestore, cache, etc...)
du -ah ./ --max-depth=1
最后,发现是 version-2 目录下有大量日志,清理如下(删除10天之前的所有文件)
find ./version-2/ -mtime +10 -name "*.*" -exec rm {} \;